Tippi St. Clair

Unrelated to the article above, simulation data:
____________
# Lowest-energy products of mixtures of solids, 0 K (computed, from a machine-learned potential)

CaBr2 + AlBr3: no products of lower energy found
2 ZrS2 + 3 Mg ⟶ 3 MgS + Zr2S   −3.84 ± 0.3 eV
FeBr2 + SrBr2: no products of lower energy found
3 V2O5 + Pd ⟶ PdO + 2 V3O7   −0.07 ± 0.4 eV
Tb2S3 + Co2S3: no products of lower energy found
RuTe2 + Lu2Te3: no products of lower energy found
ZrSe2 + W: no products of lower energy found
WF6 + PF5: no products of lower energy found

---

# Polymorphs of CdBr2 (±1.9 kJ/mol)

1) R-3m, 84.9 Å³ per formula unit, relative energy 0.1 kJ/mol; a = 3.957 Å, c = 18.769 Å
   Cd (0.667, 0.333, 0.333): 6 Br at 2.76 Å
   Br (0.667, 0.333, 0.083): 3 Cd at 2.76 Å

2) P6_3mc, 84.4 Å³ per formula unit, relative energy 0.0 kJ/mol; a = 3.958 Å, c = 12.435 Å
   Cd (0.667, 0.333, 0.875): 6 Br at 2.76 Å
   Br (0.000, 0.000, 0.750): 3 Cd at 2.76 Å
   Br (0.333, 0.667, 1.000): 3 Cd at 2.76 Å

3) R-3m, 84.3 Å³ per formula unit, relative energy 0.0 kJ/mol; a = 3.958 Å, c = 37.303 Å
   Cd (0.333, 0.667, 0.667): 6 Br at 2.76 Å
   Cd (0.000, 0.000, 0.500): 6 Br at 2.76 Å
   Br (0.667, 0.333, 0.541): 3 Cd at 2.76 Å
   Br (0.000, 0.000, 0.625): 3 Cd at 2.76 Å
____________

Okay, if you're interested, that current discussion is taking place in this thread, the one in which you and I are currently having this exchange. It's just a bit up-thread.

Btw, there's a very interesting discussion, currently going on somewhere on this page, about "religious liberty" and discrimination in the U.S.

Yeah, having grown up in the xxxxxxx, I lived alongside people of all stripes in my youth. And back in the '60s and '70s, my parents were, while not particularly religious, what I would describe as, primarily, politically conservative.

The page is interrupted here by numbers from a calculation:
<<<
## Relaxed crystal structures (computed, ±1.2 kcal/mol per atom)

### MnO2
Space group P4/mmm (No. 123), 3 atoms in the conventional cell
Cell: a = 2.827 Å, c = 3.558 Å
Mn ×1 at 0.0000 0.0000 0.0000
O ×1 at 0.0000 0.0000 0.5000
O ×1 at 0.5000 0.5000 0.0000
Volume 28.4 Å³ per formula unit, formation energy -93 kcal/mol

---

### Ac2S3
Space group R-3c (No. 167), 30 atoms in the conventional cell
Cell: a = 7.564 Å, c = 19.290 Å
Ac ×12 at 0.3333 0.6667 0.5240
S ×18 at 0.3772 0.3333 0.5833
Volume 159.3 Å³ per formula unit, formation energy -278 kcal/mol

---

### Li4Mn3NbO8
Space group P1 (No. 1), 32 atoms in the conventional cell
Cell: a = 5.935 Å, b = 6.031 Å, c = 10.441 Å, α = 90.54 °, β = 105.53 °, γ = 118.49 °
Li ×1 at 0.4988 0.2511 0.7491
Li ×1 at 0.5019 0.7543 0.2489
Li ×1 at 0.5412 0.0364 0.0124
Li ×1 at 0.4560 0.4656 0.4855
Li ×1 at 0.9984 0.7507 0.7490
Li ×1 at 0.9991 0.2514 0.2490
Li ×1 at 0.0110 0.4975 0.9893
Li ×1 at 0.9861 0.0040 0.5089
Mn ×1 at 0.9984 0.2507 0.7490
Mn ×1 at 0.4967 0.0014 0.4984
Mn ×1 at 0.5001 0.5002 0.9996
Mn ×1 at 0.9990 0.7507 0.2490
Mn ×1 at 0.4985 0.2512 0.2490
Mn ×1 at 0.4984 0.7508 0.7490
Nb ×1 at 0.9853 0.5174 0.5008
Nb ×1 at 0.0116 0.9841 0.9972
O ×1 at 0.2663 0.1297 0.3593
O ×1 at 0.2270 0.5771 0.8590
O ×1 at 0.7697 0.9243 0.6389
O ×1 at 0.7307 0.3721 0.1386
O ×1 at 0.2439 0.3345 0.1245
O ×1 at 0.2185 0.8511 0.6157
O ×1 at 0.7580 0.6347 0.3859
O ×1 at 0.7892 0.1304 0.8808
O ×1 at 0.7647 0.8861 0.1097
O ×1 at 0.7487 0.3918 0.6155
O ×1 at 0.7781 0.6502 0.8823
O ×1 at 0.7526 0.1666 0.3732
O ×1 at 0.2393 0.8671 0.1120
O ×1 at 0.2075 0.3709 0.6171
O ×1 at 0.2480 0.1096 0.8824
O ×1 at 0.2322 0.6154 0.3885
Volume 156.1 Å³ per formula unit, formation energy -857 kcal/mol

---

### Mg19Ce20Zn81
Space group F-43m (No. 216), 480 atoms in the conventional cell
Cell: a = 20.823 Å
Ce ×16 at 0.4038 0.9038 0.4038
Ce ×16 at 0.1490 0.8510 0.8510
Ce ×24 at 0.2138 0.0000 0.5000
Ce ×24 at 0.9227 0.2500 0.2500
Mg ×48 at 0.3570 0.8570 0.0244
Mg ×24 at 0.2500 0.0820 0.2500
Mg ×4 at 0.5000 0.0000 0.5000
Zn ×48 at 0.5427 0.1335 0.5427
Zn ×96 at 0.4862 0.8685 0.7176
Zn ×16 at 0.8288 0.1712 0.3288
Zn ×16 at 0.9224 0.9224 0.4224
Zn ×16 at 0.2037 0.7963 0.7037
Zn ×16 at 0.0471 0.0471 0.5471
Zn ×48 at 0.3897 0.2018 0.1103
Zn ×16 at 0.6785 0.1785 0.3215
Zn ×48 at 0.6022 0.1022 0.2510
Zn ×4 at 0.7500 0.7500 0.7500
Volume 2257.4 Å³ per formula unit, formation energy -840 kcal/mol

---

### NaFeP3O9
Space group P2_12_12_1 (No. 19), 56 atoms in the conventional cell
Cell: a = 8.585 Å, b = 8.634 Å, c = 8.817 Å
Na ×4 at 0.3804 0.0967 0.3575
Fe ×4 at 0.1067 0.1239 0.5929
P ×4 at 0.5747 0.2155 0.0586
P ×4 at 0.7286 0.0576 0.5599
P ×4 at 0.0572 0.0539 0.1935
O ×4 at 0.0304 0.2096 0.0997
O ×4 at 0.8639 0.1446 0.6214
O ×4 at 0.1276 0.1634 0.8336
O ×4 at 0.6375 0.1320 0.4359
O ×4 at 0.4442 0.1146 0.1083
O ×4 at 0.7177 0.1094 0.0052
O ×4 at 0.1017 0.0977 0.3498
O ×4 at 0.3395 0.0533 0.6077
O ×4 at 0.6150 0.0154 0.6974
Volume 163.4 Å³ per formula unit, formation energy -771 kcal/mol

---

### Mg6FeCo
Space group Amm2 (No. 38), 16 atoms in the conventional cell
Cell: a = 4.751 Å, b = 5.881 Å, c = 10.474 Å
Mg ×4 at 0.0000 0.2496 0.4200
Mg ×4 at 0.5000 0.7479 0.0865
Mg ×2 at 0.5000 0.0000 0.3221
Mg ×2 at 0.5000 0.5000 0.3198
Fe ×2 at 0.0000 0.0000 0.1713
Co ×2 at 0.0000 0.5000 0.1710
Volume 146.3 Å³ per formula unit, formation energy 41 kcal/mol

---

### MgMo2W2Te4S4
Space group R3m (No. 160), 39 atoms in the conventional cell
>>>

No, I think your description of your parents, and your Home Depot anecdote, illustrate, perfectly, the mindset of many older, white Americans. They just don't get it, and what they fail to recognize is that the system has always been rigged.

Yeah, in an attempt to keep from writing a book, I think I tried, in my last couple of comments, to put too many ideas into a short space, and that my comments probably lacked clarity and specificity.

Oh, I agree! Her actions ushered the issue into the public consciousness like nothing else has, right? I just wish that certain members of the media would do a better job in connecting the dots between something like the Kim Davis affair and the erecting of "Ten Commandments" monuments on public courthouse grounds ….

Absolutely. A simple fact with which more people — specifically, straight, white, Christian males — need to acquaint themselves: Your privilege in running the show, here in the U.S., has long depended upon your ability to control things through sheer numbers.

Hmmmmmm ….. That's pretty ….. specific ;)

Truth be told, I don't think they do have anyone whose job it is to think about these things! I'm getting the impression that they are kind of, ummm, short-staffed. Yesterday, I read an article in HuffPost which indicated that phone calls to Trump's state campaign headquarters went unanswered and un-returned.

Ah, now that you mention it, I do recall that bit of scandal surrounding Josh Randall. I guess, in the intervening years, my old brain has had to clear out some non-essential stuff to make room for new stuff, like learning how to use HTML to italicize ;) But, yeah …. I do recall that he was arrested for drug

Oh, gosh, I didn't know that Daryl Mitchell is on NCIS: New Orleans! You know, I've never watched even a single episode of any of the NCIS shows — I was always more of a Law & Order, L&O: Criminal Intent kind of gal — but I'm going to check out NCIS: N.O., if for no other reason than to see Daryl Mitchell again.

Yep. Back in the day, when the "enemy" was as invested in staying alive as we were (think the Soviet Union, during the Cold War), it was that "mutually assured destruction" which kept things from getting too out of hand.

Isn't it great? When I read it, several months back, I quickly added it to my little "Favorite Quotations" list, certain that, at some point, I'd want to re-visit it. It's all right there: " … those whims become the whims of the state …." That's it. That's all. Eight little words. Game, set, match.

Yep. Back in the thick of the Kim Davis / marriage equality kerfuffle in Kentucky, attorney Joe Dunman, co-counsel for the plaintiffs in those cases, wrote the single best thing I've ever read concerning this topic:

Kaine's record on reproductive freedom is, while perhaps not entirely disqualifying, slightly shaky.

I enjoy Grantchester.

We don't …. Can't.

I know that a lot of folks didn't care for the Tom Cavanagh show Ed, but I liked it, and I enjoyed Daryl Mitchell's performance in it. And, yeah, it would be nice to see more of him these days. He's a funny guy.

Ah, I just found those nominations. One is for writing, for the song "Settle For Me," and there's a second one for Original Main Title Theme Music.

Yay! Better Call Saul! And Bob Odenkirk and Jonathan Banks!